June 16, 2007
New mood from new citizens: Latino immigrants in South Florida who have traditionally registered with the GOP have felt alienated by the party, critics say. (Peter Wallsten, June 16, 2007, LA Times)
Surveys show that among Latino voters — a bloc Bush had hoped to woo into the Republican camp — negative views about the party are growing amid a bitter debate over immigration policy.Republicans in Congress have led the fight against a controversial Senate bill that would provide a pathway for millions of illegal immigrants to eventually become citizens. All but one of the GOP's leading White House hopefuls oppose the measure.
Many Latino leaders, including Republicans, have said the tone of some critics in attacking the bill has been culturally insensitive. They say that has alienated some Latinos from the GOP.
How this eventually plays out at the voting booth remains hard to predict, and that is especially the case concerning newly naturalized Latinos. Even if they register to vote, it is uncertain how many of these new citizens would actually turn out on election day.
And although 2006 election results showed a steep drop off in Latino support for Republicans, polls suggest that there is little, if any, growing enthusiasm for Democrats.
Still, at least on Thursday in Miami Beach, even the occasional new citizen who said he or she had registered as a Republican expressed concern about the tenor of the immigration debate.
Priscilla Girasol, 36, a mother from Brazil who lives in Fort Lauderdale, Fla., said she liked Bush because of his Christian faith and the compassion he expressed for the immigrant experience. But she said she could not forget the words of one GOP presidential candidate, Rep. Tom Tancredo of Colorado.
Tancredo, a vocal critic of illegal immigration, late last year called Miami a "Third World country."
"It's a shame," Girasol said. "I'm sure in his life somebody from another country did something for him."
Heck, he had illegals working on his house, even if attacking them cost his party the House. Posted by Orrin Judd at June 16, 2007 11:24 AM
This is central Florida, not South Florida, but the GOP has the same anti-Latino attitude here. When I went to the local Republican party headquarters to pick up some yard signs last election, they were "out" of signs for Martinez, but you could practically see their lips curling when I mentioned his name. His website was no better. There was no reply to an email asking about campaign material.
I didn't and still don't think that Mel is the best choice for senator for reasons other than his ethnicity, but considering the alternative, old style leftie, Betty Castor, ya had to vote for him.
o/t comments sign in not working
What follows is numbers from a calculation that someone left in the text.
<<<
## Relaxed crystal structure (computed, ±0.03 eV/atom)

Mn3B7BrO13
Space group F-43c (No. 219), 192 atoms in the conventional cell
Cell: a = 12.216 Å
Mn ×24 at 0.5000 0.2500 0.5000; neighbours 4 O at 2.10 Å, 2 Br at 3.05 Å
B ×32 at 0.6708 0.3292 0.8292; neighbours 4 O at 1.43–1.68 Å
B ×24 at 0.5000 0.7500 0.7500; neighbours 4 O at 1.46 Å
Br ×8 at 0.5000 0.5000 0.0000; neighbours 6 Mn at 3.05 Å
O ×96 at 0.9298 0.6554 0.7713; neighbours 2 B at 1.43–1.46 Å, 1 Mn at 2.10 Å
O ×8 at 0.7500 0.2500 0.7500; neighbours 4 B at 1.68 Å
Volume 227.9 Å³ per formula unit, formation energy -2.588 eV/atom
>>>
Posted by: erp at June 17, 2007 7:26 AM